'''
## Crystal structures (calculated, from a machine-learned potential, ±0.05 eV per atom)

### NiCN2
Space group P6_3/mmc (No. 194), 8 atoms in the conventional cell
Cell: a = 3.143 Å, c = 9.252 Å
Ni ×2; neighbours 6 N at 2.11 Å
C ×2; neighbours 2 N at 1.23 Å
N ×4; neighbours 1 C at 1.23 Å, 3 Ni at 2.11 Å
Volume 39.6 Å³ per formula unit, formation energy 0.62 eV per formula unit
Same arrangement of atoms: ScBN2, InBN2

### Ni4CN4
Space group Pnma (No. 62), 36 atoms in the conventional cell
Cell: a = 8.932 Å, b = 2.776 Å, c = 14.764 Å
Ni ×4; neighbours 4 N at 1.92–2.10 Å
Ni ×4; neighbours 4 N at 1.87–1.97 Å
Ni ×4; neighbours 4 N at 1.93–1.95 Å
Ni ×4; neighbours 3 N at 1.82–1.96 Å
C ×4; neighbours 2 N at 1.20–1.25 Å
N ×4; neighbours 5 Ni at 1.92–1.96 Å
N ×4; neighbours 5 Ni at 1.82–1.95 Å
N ×4; neighbours 1 C at 1.25 Å, 3 Ni at 1.97–2.10 Å
N ×4; neighbours 1 C at 1.20 Å, 2 Ni at 1.95 Å
Volume 91.5 Å³ per formula unit, formation energy 3.19 eV per formula unit

### NiC4N2S4O12
Space group P1 (No. 1), 23 atoms in the conventional cell
Cell: a = 6.768 Å, b = 6.943 Å, c = 9.465 Å, α = 71.89 °, β = 76.01 °, γ = 69.22 °
Ni ×1; neighbours 6 O at 1.85–2.10 Å
C ×1; neighbours 1 O at 1.13 Å
C ×1; neighbours 1 O at 1.13 Å
C ×1; neighbours 1 O at 1.13 Å
C ×1; neighbours 1 O at 1.13 Å
S ×1; neighbours 1 O at 1.44 Å, 1 N at 1.55 Å
S ×1; neighbours 1 O at 1.44 Å, 1 N at 1.54 Å
S ×1; neighbours 1 O at 1.48 Å, 1 N at 1.63 Å, 1 S at 2.36 Å
S ×1; neighbours 1 O at 1.49 Å, 1 N at 1.63 Å, 1 S at 2.36 Å
N ×1; neighbours 2 S at 1.55–1.63 Å
N ×1; neighbours 2 S at 1.54–1.63 Å
O ×1; neighbours 1 S at 1.44 Å
O ×1; neighbours 1 S at 1.44 Å
O ×1; neighbours 1 C at 1.13 Å
O ×1; neighbours 1 C at 1.13 Å
O ×1; neighbours 1 C at 1.13 Å
O ×1; neighbours 1 C at 1.13 Å
O ×1; neighbours 1 S at 1.48 Å, 1 Ni at 2.10 Å
O ×1; neighbours 1 S at 1.49 Å, 1 Ni at 2.08 Å
O ×1; neighbours 1 O at 1.31 Å, 1 Ni at 1.91 Å
O ×1; neighbours 1 O at 1.38 Å, 1 Ni at 1.87 Å
O ×1; neighbours 1 O at 1.31 Å, 1 Ni at 1.92 Å
O ×1; neighbours 1 O at 1.38 Å, 1 Ni at 1.85 Å
Volume 390.9 Å³ per formula unit, formation energy -7.55 eV per formula unit

### Ni2C15NSe4S16
Space group P1 (No. 1), 38 atoms in the conventional cell
Cell: a = 6.369 Å, b = 7.129 Å, c = 16.982 Å, α = 96.58 °, β = 94.67 °, γ = 99.48 °
Ni ×1; neighbours 4 S at 2.16 Å
Ni ×1; neighbours 4 S at 2.15 Å
C ×1; neighbours 1 N at 1.18 Å
C ×1; neighbours 1 C at 1.21 Å, 1 Se at 1.82 Å
C ×1; neighbours 1 C at 1.40 Å, 2 S at 1.69–1.73 Å
C ×1; neighbours 1 C at 1.39 Å, 2 S at 1.69–1.74 Å
C ×1; neighbours 2 S at 1.68 Å, 1 Se at 1.90 Å
C ×1; neighbours 2 S at 1.72 Å, 1 Se at 1.80 Å
C ×1; neighbours 1 C at 1.38 Å, 2 S at 1.72 Å
C ×1; neighbours 1 C at 1.38 Å, 2 S at 1.70–1.74 Å
C ×1; neighbours 2 S at 1.72 Å, 1 Se at 1.79 Å
C ×1; neighbours 2 S at 1.72 Å, 1 Se at 1.80 Å
C ×1; neighbours 1 C at 1.40 Å, 2 S at 1.68–1.73 Å
C ×1; neighbours 1 C at 1.39 Å, 2 S at 1.69–1.74 Å
C ×1; neighbours 1 C at 1.38 Å, 2 S at 1.71 Å
C ×1; neighbours 1 C at 1.38 Å, 2 S at 1.70–1.74 Å
C ×1; neighbours 1 C at 1.21 Å, 1 N at 1.31 Å
Se ×1; neighbours 1 C at 1.79 Å
Se ×1; neighbours 1 C at 1.80 Å
Se ×1; neighbours 2 C at 1.82–1.90 Å
Se ×1; neighbours 1 C at 1.80 Å
S ×1; neighbours 2 C at 1.73 Å
S ×1; neighbours 2 C at 1.73 Å
S ×1; neighbours 2 C at 1.72 Å
S ×1; neighbours 2 C at 1.72–1.74 Å
S ×1; neighbours 2 C at 1.68–1.72 Å
S ×1; neighbours 2 C at 1.72 Å
S ×1; neighbours 1 C at 1.69 Å, 1 Ni at 2.17 Å
S ×1; neighbours 1 C at 1.69 Å, 1 Ni at 2.16 Å
'''

Copy the lines before this exactly.

## Crystal structures (calculated, from a machine-learned potential, ±0.05 eV per atom)

### NiCN2
Space group P6_3/mmc (No. 194), 8 atoms in the conventional cell
Cell: a = 3.143 Å, c = 9.252 Å
Ni ×2; neighbours 6 N at 2.11 Å
C ×2; neighbours 2 N at 1.23 Å
N ×4; neighbours 1 C at 1.23 Å, 3 Ni at 2.11 Å
Volume 39.6 Å³ per formula unit, formation energy 0.62 eV per formula unit
Same arrangement of atoms: ScBN2, InBN2

### Ni4CN4
Space group Pnma (No. 62), 36 atoms in the conventional cell
Cell: a = 8.932 Å, b = 2.776 Å, c = 14.764 Å
Ni ×4; neighbours 4 N at 1.92–2.10 Å
Ni ×4; neighbours 4 N at 1.87–1.97 Å
Ni ×4; neighbours 4 N at 1.93–1.95 Å
Ni ×4; neighbours 3 N at 1.82–1.96 Å
C ×4; neighbours 2 N at 1.20–1.25 Å
N ×4; neighbours 5 Ni at 1.92–1.96 Å
N ×4; neighbours 5 Ni at 1.82–1.95 Å
N ×4; neighbours 1 C at 1.25 Å, 3 Ni at 1.97–2.10 Å
N ×4; neighbours 1 C at 1.20 Å, 2 Ni at 1.95 Å
Volume 91.5 Å³ per formula unit, formation energy 3.19 eV per formula unit

### NiC4N2S4O12
Space group P1 (No. 1), 23 atoms in the conventional cell
Cell: a = 6.768 Å, b = 6.943 Å, c = 9.465 Å, α = 71.89 °, β = 76.01 °, γ = 69.22 °
Ni ×1; neighbours 6 O at 1.85–2.10 Å
C ×1; neighbours 1 O at 1.13 Å
C ×1; neighbours 1 O at 1.13 Å
C ×1; neighbours 1 O at 1.13 Å
C ×1; neighbours 1 O at 1.13 Å
S ×1; neighbours 1 O at 1.44 Å, 1 N at 1.55 Å
S ×1; neighbours 1 O at 1.44 Å, 1 N at 1.54 Å
S ×1; neighbours 1 O at 1.48 Å, 1 N at 1.63 Å, 1 S at 2.36 Å
S ×1; neighbours 1 O at 1.49 Å, 1 N at 1.63 Å, 1 S at 2.36 Å
N ×1; neighbours 2 S at 1.55–1.63 Å
N ×1; neighbours 2 S at 1.54–1.63 Å
O ×1; neighbours 1 S at 1.44 Å
O ×1; neighbours 1 S at 1.44 Å
O ×1; neighbours 1 C at 1.13 Å
O ×1; neighbours 1 C at 1.13 Å
O ×1; neighbours 1 C at 1.13 Å
O ×1; neighbours 1 C at 1.13 Å
O ×1; neighbours 1 S at 1.48 Å, 1 Ni at 2.10 Å
O ×1; neighbours 1 S at 1.49 Å, 1 Ni at 2.08 Å
O ×1; neighbours 1 O at 1.31 Å, 1 Ni at 1.91 Å
O ×1; neighbours 1 O at 1.38 Å, 1 Ni at 1.87 Å
O ×1; neighbours 1 O at 1.31 Å, 1 Ni at 1.92 Å
O ×1; neighbours 1 O at 1.38 Å, 1 Ni at 1.85 Å
Volume 390.9 Å³ per formula unit, formation energy -7.55 eV per formula unit

### Ni2C15NSe4S16
Space group P1 (No. 1), 38 atoms in the conventional cell
Cell: a = 6.369 Å, b = 7.129 Å, c = 16.982 Å, α = 96.58 °, β = 94.67 °, γ = 99.48 °
Ni ×1; neighbours 4 S at 2.16 Å
Ni ×1; neighbours 4 S at 2.15 Å
C ×1; neighbours 1 N at 1.18 Å
C ×1; neighbours 1 C at 1.21 Å, 1 Se at 1.82 Å
C ×1; neighbours 1 C at 1.40 Å, 2 S at 1.69–1.73 Å
C ×1; neighbours 1 C at 1.39 Å, 2 S at 1.69–1.74 Å
C ×1; neighbours 2 S at 1.68 Å, 1 Se at 1.90 Å
C ×1; neighbours 2 S at 1.72 Å, 1 Se at 1.80 Å
C ×1; neighbours 1 C at 1.38 Å, 2 S at 1.72 Å
C ×1; neighbours 1 C at 1.38 Å, 2 S at 1.70–1.74 Å
C ×1; neighbours 2 S at 1.72 Å, 1 Se at 1.79 Å
C ×1; neighbours 2 S at 1.72 Å, 1 Se at 1.80 Å
C ×1; neighbours 1 C at 1.40 Å, 2 S at 1.68–1.73 Å
C ×1; neighbours 1 C at 1.39 Å, 2 S at 1.69–1.74 Å
C ×1; neighbours 1 C at 1.38 Å, 2 S at 1.71 Å
C ×1; neighbours 1 C at 1.38 Å, 2 S at 1.70–1.74 Å
C ×1; neighbours 1 C at 1.21 Å, 1 N at 1.31 Å
Se ×1; neighbours 1 C at 1.79 Å
Se ×1; neighbours 1 C at 1.80 Å
Se ×1; neighbours 2 C at 1.82–1.90 Å
Se ×1; neighbours 1 C at 1.80 Å
S ×1; neighbours 2 C at 1.73 Å
S ×1; neighbours 2 C at 1.73 Å
S ×1; neighbours 2 C at 1.72 Å
S ×1; neighbours 2 C at 1.72–1.74 Å
S ×1; neighbours 2 C at 1.68–1.72 Å
S ×1; neighbours 2 C at 1.72 Å
S ×1; neighbours 1 C at 1.69 Å, 1 Ni at 2.17 Å
S ×1; neighbours 1 C at 1.69 Å, 1 Ni at 2.16 Å